# Request
Copy the lines further down from the one with "Volume 80.4" on.

# Material
Relaxed crystal structures (calculated, from a machine-learned potential, ±0.05 eV per atom)

BaMo2C4O17
Space group P3_1 (No. 144), 72 atoms in the conventional cell
Cell: a = 9.981 Å, c = 11.491 Å
Ba ×3 at 0.4024 0.0931 0.6863; neighbours 11 O at 2.70–3.40 Å
Mo ×3 at 0.2194 0.4406 0.4668; neighbours 6 O at 1.71–2.50 Å
Mo ×3 at 0.1084 0.0065 0.2225; neighbours 5 O at 1.71–2.27 Å
C ×3 at 0.8133 0.2294 0.6927; neighbours 3 O at 1.22–1.42 Å
C ×3 at 0.4076 0.0347 0.9918; neighbours 3 O at 1.21–1.44 Å
C ×3 at 0.3288 0.4579 0.1192; neighbours 2 O at 1.16 Å
C ×3 at 0.1042 0.7805 0.4831; neighbours 2 O at 1.15 Å
O ×3 at 0.8839 0.1561 0.6809; neighbours 1 C at 1.25 Å, 1 Mo at 2.04 Å
O ×3 at 0.3335 0.8905 0.9743; neighbours 1 C at 1.26 Å, 1 Mo at 2.14 Å
O ×3 at 0.1233 0.0576 0.6185; neighbours 1 Mo at 1.72 Å, 1 Ba at 2.74 Å
O ×3 at 0.0626 0.6059 0.0936; neighbours 1 Mo at 1.73 Å, 1 Ba at 2.70 Å
O ×3 at 0.8406 0.9293 0.5117; neighbours 1 Mo at 1.71 Å, 1 Ba at 3.40 Å
O ×3 at 0.3665 0.7416 0.1597; neighbours 1 Mo at 1.71 Å
O ×3 at 0.0676 0.1967 0.4200; neighbours 2 Mo at 1.78–2.20 Å
O ×3 at 0.1879 0.8374 0.2718; neighbours 2 Mo at 1.77–2.27 Å
O ×3 at 0.3227 0.3042 0.7970; neighbours 1 C at 1.16 Å, 1 Ba at 2.89 Å
O ×3 at 0.0461 0.5778 0.8508; neighbours 1 C at 1.16 Å, 1 Ba at 3.03 Å
O ×3 at 0.2074 0.7630 0.7182; neighbours 1 C at 1.16 Å, 1 Ba at 2.89 Å
O ×3 at 0.1156 0.3394 0.8393; neighbours 1 C at 1.15 Å, 1 Ba at 2.85 Å
O ×3 at 0.7727 0.2671 0.7806; neighbours 1 C at 1.22 Å, 2 Ba at 2.99–3.38 Å
O ×3 at 0.4595 0.1440 0.9265; neighbours 1 C at 1.21 Å, 1 Ba at 2.81 Å
O ×3 at 0.7286 0.4914 0.9240; neighbours 1 O at 1.41 Å, 1 C at 1.42 Å, 1 Ba at 3.30 Å
O ×3 at 0.6230 0.5675 0.7824; neighbours 1 C at 1.44 Å, 1 O at 1.47 Å, 1 Mo at 2.50 Å
O ×3 at 0.8127 0.2306 0.4884; neighbours 2 O at 1.41–1.47 Å
Volume 330.5 Å³ per formula unit, formation energy -37.77 eV per formula unit

BaCN2
Space group R-3m (No. 166), 12 atoms in the conventional cell
Cell: a = 4.277 Å, c = 15.228 Å
Ba ×3 at 0.6667 0.3333 0.3333; neighbours 6 N at 2.79 Å
C ×3 at 0.3333 0.6667 0.1667; neighbours 2 N at 1.23 Å
N ×6 at 0.3333 0.6667 0.2477; neighbours 1 C at 1.23 Å, 3 Ba at 2.79 Å
Volume 80.4 Å³ per formula unit, formation energy -3.36 eV per formula unit

Relaxed crystal structures (±0.05 eV/atom)

### BaC8N6
Space group P31m (No. 157), 45 atoms in the conventional cell
Cell: a = 14.369 Å, c = 4.271 Å
Ba ×1 at 0.0000 0.0000 0.5253; neighbours 9 N at 2.80–2.99 Å
Ba ×2 at 0.3333 0.6667 0.6051; neighbours 9 N at 2.75–2.97 Å
C ×3 at 0.0000 0.6281 0.2257; neighbours 3 C at 1.40 Å
C ×3 at 0.0000 0.7188 0.3545; neighbours 1 N at 1.16 Å, 1 C at 1.41 Å
C ×6 at 0.0969 0.6311 0.1580; neighbours 1 N at 1.17 Å, 1 C at 1.40 Å
C ×3 at 0.7130 0.7130 0.7544; neighbours 3 C at 1.39 Å
C ×3 at 0.7970 0.7970 0.9151; neighbours 1 N at 1.17 Å, 1 C at 1.39 Å
C ×6 at 0.6226 0.7197 0.6669; neighbours 1 N at 1.16 Å, 1 C at 1.40 Å
N ×3 at 0.0000 0.7931 0.4629; neighbours 1 C at 1.16 Å, 1 Ba at 2.99 Å
N ×6 at 0.1771 0.6328 0.1014; neighbours 1 C at 1.17 Å, 2 Ba at 2.95–2.97 Å
N ×3 at 0.8688 0.8688 0.0419; neighbours 1 C at 1.17 Å, 2 Ba at 2.80–2.90 Å
N ×6 at 0.5469 0.7233 0.5908; neighbours 1 C at 1.16 Å, 1 Ba at 2.75 Å
Volume 254.6 Å³ per formula unit, formation energy 0.121 eV/atom

### BaCN2
Space group R-3c (No. 167), 72 atoms in the conventional cell
Cell: a = 14.732 Å, c = 7.500 Å
Ba ×18 at 0.8746 0.3333 0.5833; neighbours 6 N at 2.74–2.85 Å
C ×18 at 0.8834 0.3333 0.0833; neighbours 2 N at 1.23 Å

# Reply
Volume 80.4 Å³ per formula unit, formation energy -3.36 eV per formula unit

Relaxed crystal structures (±0.05 eV/atom)

### BaC8N6
Space group P31m (No. 157), 45 atoms in the conventional cell
Cell: a = 14.369 Å, c = 4.271 Å
Ba ×1 at 0.0000 0.0000 0.5253; neighbours 9 N at 2.80–2.99 Å
Ba ×2 at 0.3333 0.6667 0.6051; neighbours 9 N at 2.75–2.97 Å
C ×3 at 0.0000 0.6281 0.2257; neighbours 3 C at 1.40 Å
C ×3 at 0.0000 0.7188 0.3545; neighbours 1 N at 1.16 Å, 1 C at 1.41 Å
C ×6 at 0.0969 0.6311 0.1580; neighbours 1 N at 1.17 Å, 1 C at 1.40 Å
C ×3 at 0.7130 0.7130 0.7544; neighbours 3 C at 1.39 Å
C ×3 at 0.7970 0.7970 0.9151; neighbours 1 N at 1.17 Å, 1 C at 1.39 Å
C ×6 at 0.6226 0.7197 0.6669; neighbours 1 N at 1.16 Å, 1 C at 1.40 Å
N ×3 at 0.0000 0.7931 0.4629; neighbours 1 C at 1.16 Å, 1 Ba at 2.99 Å
N ×6 at 0.1771 0.6328 0.1014; neighbours 1 C at 1.17 Å, 2 Ba at 2.95–2.97 Å
N ×3 at 0.8688 0.8688 0.0419; neighbours 1 C at 1.17 Å, 2 Ba at 2.80–2.90 Å
N ×6 at 0.5469 0.7233 0.5908; neighbours 1 C at 1.16 Å, 1 Ba at 2.75 Å
Volume 254.6 Å³ per formula unit, formation energy 0.121 eV/atom

### BaCN2
Space group R-3c (No. 167), 72 atoms in the conventional cell
Cell: a = 14.732 Å, c = 7.500 Å
Ba ×18 at 0.8746 0.3333 0.5833; neighbours 6 N at 2.74–2.85 Å
C ×18 at 0.8834 0.3333 0.0833; neighbours 2 N at 1.23 Å